Write out the line further down that has "5.024 Å,".

<<<
Relaxed crystal structures (computed, from a machine-learned potential, ±1.2 kcal/mol per atom)

### Sm2Ti2S2O5
Space group I4/mmm (No. 139), 22 atoms in the conventional cell
Cell: a = 3.803 Å, c = 22.850 Å
Sm ×4; neighbours 4 O at 2.46 Å, 5 S at 2.82–2.96 Å
Ti ×4; neighbours 5 O at 1.79–1.95 Å, 1 S at 2.87 Å
S ×4; neighbours 5 Sm at 2.82–2.96 Å, 1 Ti at 2.87 Å
O ×8; neighbours 2 Ti at 1.95 Å, 2 Sm at 2.46 Å
O ×2; neighbours 2 Ti at 1.79 Å
Volume 165.2 Å³ per formula unit, formation energy -802 kcal/mol
Same arrangement of atoms: Tb2Ti2S2O5

### Dy4FeSn8
Space group Pmm2 (No. 25), 13 atoms in the conventional cell
Cell: a = 4.354 Å, b = 4.403 Å, c = 16.379 Å
Dy ×1; neighbours 10 Sn at 3.15–3.43 Å, 1 Fe at 3.48 Å, 6 Dy at 3.84–4.40 Å
Dy ×1; neighbours 10 Sn at 3.13–3.29 Å, 6 Dy at 4.11–4.40 Å
Dy ×1; neighbours 10 Sn at 3.27–3.72 Å, 4 Fe at 3.41 Å, 6 Dy at 4.11–4.40 Å
Dy ×1; neighbours 10 Sn at 3.14–3.40 Å, 6 Dy at 3.84–4.40 Å
Fe ×1; neighbours 5 Sn at 2.46–2.50 Å, 5 Dy at 3.41–3.48 Å
Sn ×1; neighbours 1 Fe at 2.46 Å, 2 Sn at 2.92 Å, 6 Dy at 3.27–3.29 Å
Sn ×1; neighbours 2 Sn at 3.00 Å, 6 Dy at 3.14–3.43 Å
Sn ×1; neighbours 2 Sn at 3.00 Å, 6 Dy at 3.15–3.40 Å
Sn ×1; neighbours 2 Sn at 2.92 Å, 6 Dy at 3.13–3.72 Å
Sn ×1; neighbours 2 Fe at 2.50 Å, 4 Sn at 3.10 Å, 4 Dy at 3.17–3.40 Å
Sn ×1; neighbours 4 Sn at 3.10 Å, 4 Dy at 3.25–3.27 Å
Sn ×1; neighbours 2 Fe at 2.49 Å, 4 Sn at 3.10 Å, 4 Dy at 3.15–3.42 Å
Sn ×1; neighbours 4 Sn at 3.10 Å, 4 Dy at 3.24–3.28 Å
Volume 314.0 Å³ per formula unit, formation energy -184 kcal/mol

### Ce3Ho
Space group I4/mmm (No. 139), 8 atoms in the conventional cell
Cell: a = 5.024 Å, c = 10.105 Å
Ce ×4; neighbours 14 Ce at 3.55–5.05 Å, 4 Ho at 3.56 Å
Ce ×2; neighbours 4 Ho at 3.55 Å, 12 Ce at 3.56–5.02 Å
Ho ×2; neighbours 12 Ce at 3.55 Å
Volume 127.5 Å³ per formula unit, formation energy 3 kcal/mol
Same arrangement of atoms: Sm3Hf, Pm3Zr, Pu3Zr, TbCe3
>>>

Cell: a = 5.024 Å, c = 10.105 Å